ucademy is one of those websites that I have never seen that has such a large amount of information on the various types of training offered. The site offers video tutorials, podcasts, and other great resources that can help students in one way or another.

The site looks pretty much like any other website on ucademy, but there are a few different types of online courses that are offered. There is a “bootcamp” that is a one to two week training course that teaches the basics of coding in a variety of languages such as Rails, JavaScript, or Backbone.js. Another “online university” is a three to four week course that teaches online courses and software development.

ucademy is a really great resource for learning new programming languages and web development, so it’s a good idea to check out the course you want to take. It really is a great resource for any student who doesn’t want to go to college or who wants to learn from a real person.

Not only do you get to learn the basics like how to program in a variety of languages, but you also get to learn how to code some of your own applications. You can do that by building a simple web app using the framework on top of Rails. Or you can learn how to build a fully fledged web application. You can learn HTML, CSS, JavaScript, and a variety of other languages by building a webapp.

The program that helps you do that is called ucademy. It is a community that hosts courses like the one I’m about to describe, plus a lot of tutorials to help you learn from real people. It is a great resource for those who are tired of college for whatever reason and are looking for a community that can help them learn.

I think our favorite part about ucademy is that it is so easy to join. And since it is a self-organized community, you don’t have to register, you don’t have to give up your email address, and you can just go and join the course. No email or password required. And it’s so easy to join.

-- a table of results --
____________
Relaxed crystal structures (computed, from a machine-learned potential, ±0.05 eV per atom)

### YCu6Al6
Space group Immm (No. 71), 26 atoms in the conventional cell
Cell: a = 5.037 Å, b = 8.555 Å, c = 8.695 Å
Y ×2 at 0.0000 0.5000 0.0000; neighbours 8 Al at 2.96–3.07 Å, 12 Cu at 3.20–3.30 Å
Al ×4 at 0.5000 0.0000 0.8488; neighbours 6 Cu at 2.63–2.66 Å, 3 Al at 2.63–2.83 Å, 1 Y at 3.03 Å
Al ×4 at 0.0000 0.1536 0.0000; neighbours 3 Al at 2.63–2.91 Å, 6 Cu at 2.64–2.71 Å, 1 Y at 2.96 Å
Al ×4 at 0.0000 0.0000 0.2986; neighbours 6 Cu at 2.52–2.64 Å, 4 Al at 2.83–2.91 Å, 2 Y at 3.07 Å
Cu ×8 at 0.2500 0.2500 0.7500; neighbours 6 Al at 2.52–2.64 Å, 4 Cu at 2.52 Å, 2 Y at 3.30 Å
Cu ×4 at 0.5000 0.7304 0.0000; neighbours 4 Cu at 2.52 Å, 6 Al at 2.64–2.71 Å, 2 Y at 3.20 Å
Volume 187.3 Å³ per formula unit, formation energy -4.76 eV per formula unit

---

### KNO3
Space group R32 (No. 155), 15 atoms in the conventional cell
Cell: a = 5.472 Å, c = 9.743 Å
K ×3 at 0.0000 0.0000 0.5000; neighbours 6 O at 2.71 Å
N ×3 at 0.6667 0.3333 0.3333; neighbours 3 O at 1.25 Å
O ×9 at 0.4383 0.1050 0.3333; neighbours 1 N at 1.25 Å, 2 K at 2.71 Å
Volume 84.2 Å³ per formula unit, formation energy -5.11 eV per formula unit
Same arrangement of atoms: BaCO3, SrCO3, RbNO3

---

### Cu4Au
Space group R-3m (No. 166), 15 atoms in the conventional cell
Cell: a = 2.680 Å, c = 31.332 Å
Cu ×6 at 0.3333 0.6667 0.0714; neighbours 9 Cu at 2.52–2.68 Å, 3 Au at 2.72 Å
Cu ×6 at 0.6667 0.3333 0.1347; neighbours 12 Cu at 2.52–2.68 Å
Au ×3 at 0.0000 0.0000 0.0000; neighbours 6 Au at 2.68 Å, 6 Cu at 2.72 Å
Volume 65.0 Å³ per formula unit, formation energy 0.19 eV per formula unit
Same arrangement of atoms: NbPd4, Ni4Zn, Ag4Al, MoIr4

---

### LaTa2NO5
Space group P1 (No. 1), 36 atoms in the conventional cell
Cell: a = 5.481 Å, b = 7.664 Å, c = 11.107 Å, α = 90.06 °, β = 90.08 °, γ = 90.01 °
La ×1 at 0.4542 0.7521 0.0401; neighbours 7 O at 2.41–2.57 Å, 2 N at 2.57–3.43 Å
La ×1 at 0.9586 0.2475 0.4611; neighbours 7 O at 2.49–2.56 Å, 2 N at 2.56–3.43 Å
La ×1 at 0.0449 0.7513 0.5347; neighbours 7 O at 2.42–2.61 Å, 1 N at 2.56 Å
La ×1 at 0.5452 0.2492 0.9626; neighbours 7 O at 2.42–2.62 Å, 2 N at 2.60–3.41 Å
Ta ×1 at 0.9643 0.0070 0.1423; neighbours 5 O at 1.92–2.15 Å, 1 N at 2.00 Å
Ta ×1 at 0.9632 0.5103 0.1451; neighbours 1 N at 1.90 Å, 5 O at 1.94–2.17 Å
Ta ×1 at 0.4608 0.9966 0.3557; neighbours 5 O at 1.91–2.14 Å, 1 N at 2.00 Å
Ta ×1 at 0.4630 0.4911 0.3549; neighbours 1 N at 1.90 Å, 5 O at 1.92–2.19 Å
Ta ×1 at 0.5486 0.0012 0.6473; neighbours 5 O at 1.90–2.19 Å, 1 N at 1.94 Å
Ta ×1 at 0.5416 0.4970 0.6445; neighbours 6 O at 1.89–2.14 Å
Ta ×1 at 0.0328 0.4901 0.8581; neighbours 1 N at 1.87 Å, 5 O at 1.97–2.15 Å
Ta ×1 at 0.0339 0.9888 0.8501; neighbours 2 N at 1.88–2.05 Å, 4 O at 1.97–2.32 Å
N ×1 at 0.0405 0.7515 0.1483; neighbours 2 Ta at 1.90–2.00 Å, 2 La at 2.57–3.43 Å
N ×1 at 0.5454 0.2498 0.3543; neighbours 2 Ta at 1.90–2.00 Å, 2 La at 2.56–3.43 Å
N ×1 at 0.8721 0.9419 0.7040; neighbours 2 Ta at 1.88–1.94 Å, 1 La at 2.56 Å
N ×1 at 0.9637 0.2515 0.8532; neighbours 2 Ta at 1.87–2.05 Å, 2 La at 2.60–3.41 Å
O ×1 at 0.2335 0.0385 0.0307; neighbours 2 Ta at 1.94–2.32 Å, 2 La at 2.47–2.51 Å
O ×1 at 0.2269 0.4654 0.0258; neighbours 2 Ta at 1.99–2.15 Å, 2 La at 2.51–2.53 Å
O ×1 at 0.8440 0.2494 0.1228; neighbours 2 Ta at 1.98–2.12 Å, 1 La at 2.42 Å
O ×1 at 0.6224 0.5546 0.2076; neighbours 2 Ta at 1.92–2.02 Å, 1 La at 2.57 Å
____________

Although ucademy is great, it is not an “instant learning” site, in that it teaches you something new each and every time you go there. The learning is just the one thing, you dont have to learn everything at once, you can choose when you want to learn what you want.

You can also just go and just watch the videos and get your knowledge out of your system. The videos are just about the same, you will learn a lot from them, and you can see for yourself how the course is structured.

The videos are one of the reasons that ucademy is such a great place to learn, it’s all about the videos. They show you how to learn more, they have an introduction, they are a tutorial, and they even have a mini-course to help you get started. I love videos though.

Yes, it’s a video course. But it’s not a course that you go through with a bunch of flash cards and video quizzes. It’s a course that you can learn as much about as you can. Think of it as a series of short lessons. You’ll probably still learn something after just watching a few of the videos, but you’ll also probably learn something in the process. And if you like learning, then ucademy is a great place to start.